# Task
Starting at the line with "0.7385; neighbours", write out the rest of the lines further down.

# Data
Crystal structures (computed, ±0.03 eV/atom)

RbC2NS2O5F6
Space group I-4 (No. 82), 136 atoms in the conventional cell
Cell: a = 16.151 Å, c = 7.486 Å
Rb ×8 at 0.2775 0.6764 0.7509; neighbours 8 O at 2.85–3.36 Å, 1 N at 3.46 Å, 2 F at 3.57–3.65 Å
C ×8 at 0.1075 0.4573 0.4999; neighbours 3 F at 1.32 Å, 1 S at 1.83 Å
C ×8 at 0.3859 0.5606 0.2684; neighbours 3 F at 1.32 Å, 1 S at 1.84 Å
S ×8 at 0.2208 0.4532 0.5037; neighbours 2 O at 1.43 Å, 1 N at 1.58 Å, 1 C at 1.83 Å
S ×8 at 0.2729 0.5645 0.2413; neighbours 2 O at 1.43 Å, 1 N at 1.58 Å, 1 C at 1.84 Å
N ×8 at 0.2460 0.4755 0.3060; neighbours 2 S at 1.58 Å, 1 Rb at 3.46 Å
O ×8 at 0.2456 0.5109 0.6383; neighbours 1 S at 1.43 Å, 1 Rb at 2.85 Å
O ×8 at 0.2381 0.3670 0.5318; neighbours 1 S at 1.44 Å, 2 Rb at 2.91–3.01 Å
O ×8 at 0.2454 0.6326 0.3493; neighbours 1 S at 1.43 Å, 2 Rb at 3.13–3.19 Å
O ×8 at 0.2624 0.5697 0.0522; neighbours 1 S at 1.43 Å, 1 Rb at 2.85 Å
O ×8 at 0.1036 0.7133 0.5174; neighbours 2 Rb at 3.29–3.36 Å
F ×8 at 0.0790 0.4205 0.6458; neighbours 1 C at 1.32 Å, 1 Rb at 3.65 Å
F ×8 at 0.0784 0.4187 0.3575; neighbours 1 C at 1.32 Å
F ×8 at 0.0824 0.5352 0.4973; neighbours 1 C at 1.32 Å
F ×8 at 0.4146 0.4885 0.2097; neighbours 1 C at 1.33 Å
F ×8 at 0.4064 0.5692 0.4391; neighbours 1 C at 1.33 Å, 1 Rb at 3.57 Å
F ×8 at 0.9205 0.1209 0.6749; neighbours 1 C at 1.32 Å
Volume 244.1 Å³ per formula unit, formation energy -1.211 eV/atom

RbC2NS2O4F4
Space group P2_1/c (No. 14), 112 atoms in the conventional cell
Cell: a = 5.391 Å, b = 17.996 Å, c = 17.017 Å, β = 91.01 °
Rb ×4 at 0.4879 0.2542 0.7385; neighbours 7 O at 2.80–3.67 Å, 3 F at 2.89–3.63 Å
Rb ×4 at 0.5119 0.8770 0.0338; neighbours 8 O at 2.85–3.74 Å, 4 N at 3.01–3.67 Å
C ×4 at 0.0314 0.3489 0.0550; neighbours 2 F at 1.33 Å, 1 C at 1.56 Å, 1 S at 1.87 Å
C ×4 at 0.9855 0.9394 0.7922; neighbours 2 F at 1.33 Å, 1 C at 1.56 Å, 1 S at 1.84 Å
C ×4 at 0.0630 0.9947 0.2657; neighbours 2 F at 1.33 Å, 1 C at 1.56 Å, 1 S at 1.87 Å
C ×4 at 0.9942 0.6276 0.0328; neighbours 2 F at 1.33 Å, 1 C at 1.56 Å, 1 S at 1.84 Å
S ×4 at 0.9503 0.4080 0.2945; neighbours 2 O at 1.43 Å, 1 N at 1.59 Å, 1 C at 1.87 Å
S ×4 at 0.9485 0.5223 0.3916; neighbours 2 O at 1.43 Å, 1 N at 1.59 Å, 1 C at 1.84 Å
S ×4 at 0.0070 0.7459 0.4420; neighbours 2 O at 1.43 Å, 1 N at 1.59 Å, 1 C at 1.87 Å
S ×4 at 0.9541 0.7865 0.5904; neighbours 2 O at 1.43 Å, 1 N at 1.58 Å, 1 C at 1.84 Å
N ×4 at 0.9168 0.2688 0.4688; neighbours 2 S at 1.58 Å, 2 Rb at 3.02–3.64 Å
N ×4 at 0.9414 0.5576 0.6260; neighbours 2 S at 1.59 Å, 2 Rb at 3.01–3.67 Å
O ×4 at 0.9035 0.2080 0.3383; neighbours 1 S at 1.43 Å, 2 Rb at 2.87–3.67 Å
O ×4 at 0.3092 0.2757 0.9030; neighbours 1 S at 1.44 Å, 2 Rb at 3.00–3.10 Å
O ×4 at 0.7688 0.7166 0.4188; neighbours 1 S at 1.44 Å, 2 Rb at 2.95–3.04 Å
O ×4 at 0.7879 0.2712 0.6069; neighbours 1 S at 1.43 Å, 2 Rb at 2.80–3.44 Å
O ×4 at 0.8926 0.0612 0.0545; neighbours 1 S at 1.43 Å, 2 Rb at 2.85–3.74 Å
O ×4 at 0.1278 0.1415 0.7616; neighbours 1 S at 1.43 Å, 1 Rb at 2.84 Å
O ×4 at 0.3138 0.4760 0.5948; neighbours 1 S at 1.44 Å, 2 Rb at 2.99–3.04 Å
O ×4 at 0.6991 0.1180 0.7999; neighbours 1 S at 1.44 Å, 2 Rb at 2.89–3.07 Å
F ×4 at 0.2854 0.4983 0.8001; neighbours 1 C at 1.33 Å
F ×4 at 0.1723 0.0761 0.4486; neighbours 1 C at 1.33 Å
F ×4 at 0.2541 0.1325 0.5837; neighbours 1 C at 1.33 Å, 1 Rb at 3.63 Å
F ×4 at 0.1113 0.4933 0.1798; neighbours 1 C at 1.33 Å
F ×4 at 0.2219 0.6013 0.0471; neighbours 1 C at 1.33 Å

# Answer
Rb ×4 at 0.4879 0.2542 0.7385; neighbours 7 O at 2.80–3.67 Å, 3 F at 2.89–3.63 Å
Rb ×4 at 0.5119 0.8770 0.0338; neighbours 8 O at 2.85–3.74 Å, 4 N at 3.01–3.67 Å
C ×4 at 0.0314 0.3489 0.0550; neighbours 2 F at 1.33 Å, 1 C at 1.56 Å, 1 S at 1.87 Å
C ×4 at 0.9855 0.9394 0.7922; neighbours 2 F at 1.33 Å, 1 C at 1.56 Å, 1 S at 1.84 Å
C ×4 at 0.0630 0.9947 0.2657; neighbours 2 F at 1.33 Å, 1 C at 1.56 Å, 1 S at 1.87 Å
C ×4 at 0.9942 0.6276 0.0328; neighbours 2 F at 1.33 Å, 1 C at 1.56 Å, 1 S at 1.84 Å
S ×4 at 0.9503 0.4080 0.2945; neighbours 2 O at 1.43 Å, 1 N at 1.59 Å, 1 C at 1.87 Å
S ×4 at 0.9485 0.5223 0.3916; neighbours 2 O at 1.43 Å, 1 N at 1.59 Å, 1 C at 1.84 Å
S ×4 at 0.0070 0.7459 0.4420; neighbours 2 O at 1.43 Å, 1 N at 1.59 Å, 1 C at 1.87 Å
S ×4 at 0.9541 0.7865 0.5904; neighbours 2 O at 1.43 Å, 1 N at 1.58 Å, 1 C at 1.84 Å
N ×4 at 0.9168 0.2688 0.4688; neighbours 2 S at 1.58 Å, 2 Rb at 3.02–3.64 Å
N ×4 at 0.9414 0.5576 0.6260; neighbours 2 S at 1.59 Å, 2 Rb at 3.01–3.67 Å
O ×4 at 0.9035 0.2080 0.3383; neighbours 1 S at 1.43 Å, 2 Rb at 2.87–3.67 Å
O ×4 at 0.3092 0.2757 0.9030; neighbours 1 S at 1.44 Å, 2 Rb at 3.00–3.10 Å
O ×4 at 0.7688 0.7166 0.4188; neighbours 1 S at 1.44 Å, 2 Rb at 2.95–3.04 Å
O ×4 at 0.7879 0.2712 0.6069; neighbours 1 S at 1.43 Å, 2 Rb at 2.80–3.44 Å
O ×4 at 0.8926 0.0612 0.0545; neighbours 1 S at 1.43 Å, 2 Rb at 2.85–3.74 Å
O ×4 at 0.1278 0.1415 0.7616; neighbours 1 S at 1.43 Å, 1 Rb at 2.84 Å
O ×4 at 0.3138 0.4760 0.5948; neighbours 1 S at 1.44 Å, 2 Rb at 2.99–3.04 Å
O ×4 at 0.6991 0.1180 0.7999; neighbours 1 S at 1.44 Å, 2 Rb at 2.89–3.07 Å
F ×4 at 0.2854 0.4983 0.8001; neighbours 1 C at 1.33 Å
F ×4 at 0.1723 0.0761 0.4486; neighbours 1 C at 1.33 Å
F ×4 at 0.2541 0.1325 0.5837; neighbours 1 C at 1.33 Å, 1 Rb at 3.63 Å
F ×4 at 0.1113 0.4933 0.1798; neighbours 1 C at 1.33 Å
F ×4 at 0.2219 0.6013 0.0471; neighbours 1 C at 1.33 Å